'''
Crystal structures (calculated, ±0.07 eV per atom)

### UMnB4
Space group Pbam (No. 55), 24 atoms in the conventional cell
Cell: a = 5.858 Å, b = 11.346 Å, c = 3.431 Å
U ×4 at 0.1266 0.3496 0.0000; neighbours 14 B at 2.58–2.70 Å, 4 Mn at 2.95–3.06 Å, 5 U at 3.43–3.72 Å
Mn ×4 at 0.1343 0.0898 0.0000; neighbours 10 B at 2.22–2.31 Å, 3 Mn at 2.57–3.43 Å, 4 U at 2.95–3.06 Å
B ×4 at 0.2838 0.1863 0.5000; neighbours 3 B at 1.78–1.82 Å, 2 Mn at 2.22 Å, 4 U at 2.67–2.69 Å
B ×4 at 0.3638 0.0330 0.5000; neighbours 3 B at 1.72–1.80 Å, 2 Mn at 2.27 Å, 4 U at 2.66–2.70 Å
B ×4 at 0.3871 0.4541 0.5000; neighbours 3 B at 1.68–1.73 Å, 4 Mn at 2.30 Å, 2 U at 2.58 Å
B ×4 at 0.4739 0.3087 0.5000; neighbours 3 B at 1.73–1.82 Å, 2 Mn at 2.27 Å, 4 U at 2.64–2.70 Å
Volume 57.0 Å³ per formula unit, formation energy -3.88 eV per formula unit

---

### WMn2B4
Space group Immm (No. 71), 14 atoms in the conventional cell
Cell: a = 3.004 Å, b = 3.101 Å, c = 12.865 Å
Mn ×4 at 0.5000 0.5000 0.6865; neighbours 7 B at 2.15–2.22 Å, 8 Mn at 2.71–3.10 Å, 2 W at 2.83 Å
B ×4 at 0.5000 0.5000 0.8542; neighbours 2 B at 1.78 Å, 5 Mn at 2.16–2.22 Å, 2 W at 2.43 Å
B ×4 at 0.0000 0.5000 0.9289; neighbours 3 B at 1.78–1.83 Å, 2 Mn at 2.15 Å, 4 W at 2.34 Å
W ×2 at 0.0000 0.5000 0.5000; neighbours 12 B at 2.34–2.43 Å, 4 Mn at 2.83 Å, 4 W at 3.00–3.10 Å
Volume 59.9 Å³ per formula unit, formation energy -2.55 eV per formula unit

---

### W3MnB4
Space group Pmm2 (No. 25), 8 atoms in the conventional cell
Cell: a = 3.048 Å, b = 3.143 Å, c = 8.268 Å
Mn ×1 at 0.0000 0.0000 0.1384; neighbours 7 B at 2.22–2.41 Å, 6 W at 2.76–2.80 Å, 4 Mn at 3.05–3.14 Å
B ×1 at 0.0000 0.0000 0.4300; neighbours 2 B at 1.85 Å, 6 W at 2.29–2.38 Å, 1 Mn at 2.41 Å
B ×1 at 0.0000 0.5000 0.9485; neighbours 2 B at 1.83 Å, 2 Mn at 2.22 Å, 5 W at 2.31–2.50 Å
B ×1 at 0.5000 0.5000 0.0711; neighbours 2 B at 1.83 Å, 4 Mn at 2.26 Å, 3 W at 2.30–2.35 Å
B ×1 at 0.5000 0.0000 0.5572; neighbours 2 B at 1.85 Å, 7 W at 2.31–2.50 Å
W ×1 at 0.0000 0.5000 0.6464; neighbours 7 B at 2.31–2.50 Å, 10 W at 2.81–3.14 Å
W ×1 at 0.5000 0.5000 0.3489; neighbours 7 B at 2.29–2.33 Å, 4 Mn at 2.80 Å, 6 W at 2.89–3.14 Å
W ×1 at 0.5000 0.0000 0.8595; neighbours 7 B at 2.31–2.50 Å, 2 Mn at 2.76 Å, 8 W at 2.81–3.14 Å
Volume 79.2 Å³ per formula unit, formation energy -2.97 eV per formula unit

---

### Y3MnB7
Space group Cmcm (No. 63), 44 atoms in the conventional cell
Cell: a = 3.431 Å, b = 15.699 Å, c = 9.273 Å
Y ×8 at 0.0000 0.1046 0.9399; neighbours 11 B at 2.61–2.72 Å, 2 Mn at 2.99–3.04 Å, 7 Y at 3.43–3.58 Å
Y ×4 at 0.5000 0.2590 0.7500; neighbours 11 B at 2.61–3.42 Å, 1 Mn at 2.95 Å, 8 Y at 3.43–3.58 Å
Mn ×4 at 0.5000 0.4468 0.7500; neighbours 10 B at 2.27 Å, 5 Y at 2.95–3.04 Å, 2 Mn at 3.43 Å
B ×8 at 0.0000 0.2726 0.9665; neighbours 3 B at 1.89–1.96 Å, 6 Y at 2.65–2.72 Å
B ×8 at 0.0000 0.3706 0.6527; neighbours 3 B at 1.78–1.89 Å, 2 Mn at 2.28 Å, 4 Y at 2.61–2.64 Å
B ×8 at 0.0000 0.4791 0.5974; neighbours 3 B at 1.72–1.92 Å, 2 Mn at 2.28 Å, 4 Y at 2.61–2.64 Å
B ×4 at 0.5000 0.0411 0.7500; neighbours 2 B at 1.72 Å, 2 Mn at 2.27 Å, 5 Y at 2.65–3.42 Å
Volume 124.9 Å³ per formula unit, formation energy -7.32 eV per formula unit

---

### MoB
Space group I4_1/amd (No. 141), 16 atoms in the conventional cell, origin choice 2
Cell: a = 3.110 Å, c = 16.956 Å
B ×8 at 0.5000 0.2500 0.4695; neighbours 2 B at 1.87 Å, 7 Mo at 2.31–2.50 Å
Mo ×8 at 0.5000 0.2500 0.3221; neighbours 7 B at 2.31–2.50 Å, 10 Mo at 2.84–3.11 Å
'''

One line further up contains "Cmcm (No.". Quote it in full.

Space group Cmcm (No. 63), 44 atoms in the conventional cell